140 Reviews liked by danoxmas

As broken and ridiculous as its source material. In some ways it's an interesting approach to gameplay with dialogue trees and a fairly impressive amount of voice acting, but in another more accurate way it's an extremely frustrating game with lousy combat, abysmal escort missions, and an overall level of jank that leads to hilarious glitches like Qui-Gon leaping through a floor and plummeting to the core of Tatooine or Obi-Wan dying in a cutscene by getting trapped in the laser walls while trying to reach Darth Maul. A part of me will always love it for being so weird and unique, but I have no reason to ever play it again.

Similar in structure and gameplay style as the first game, except this time in Threeee Deeee. New features include platforming that doesn't feel good and music so grating you'll do an Uzumaki and stab yourself in the damn ears just to escape the agony. Tomba 2 is bad, but apparently it has a small and loyal group of fans, and that's nice. I'm glad they had fun with this, because I absolutely did not.

Visually I think this looks pretty good for a PS1 game, but a strong aesthetic does not translate into fun gameplay. Everything just feels a bit more wonky than it should, the deliberate and thoughtful design of its predecessor is gone in favor of something that feels downright unwieldy. Put Tomba over a bottomless pit for a while and you'll have me begging for the sweet mercy of death.

My time with this game has conditioned me to have an almost sort of pavlovian response to it. I think about Tomba 2 and all that comes to mind is feebly trying to get this pink haired bastard to do what I tell him to. Grab the vine, Tomba! Land the jump or so help me god I will strike you! Talking about this game makes me angry and capable of great evils.

Game is not user friendly. Difficult to know where you are going without a guide and does not give good direction to where you should do next. The weapon and outfit system while fun is very time consuming. The platforming is awful and story not above cliched. I forced myself through the end as this was a game I had as a kid and wanted to complete.

It's honestly fun, but waaay too hard man for my kid self

Unrelated to the article above, numbers from a calculation:
/*
# Crystal structure (calculated, ±5 kJ/mol per atom)

BaPt2Cd4
Space group P4_2/mnm (No. 136), 14 atoms in the conventional cell
Cell: a = 8.328 Å, c = 4.444 Å
Ba ×2 at 0.5000 0.5000 0.5000; neighbours 6 Pt at 3.28–3.43 Å, 12 Cd at 3.66–3.70 Å, 2 Ba at 4.44 Å
Cd ×8 at 0.3429 0.0899 0.5000; neighbours 3 Pt at 2.77 Å, 6 Cd at 2.98–3.08 Å, 3 Ba at 3.66–3.70 Å
Pt ×4 at 0.7783 0.2217 0.5000; neighbours 6 Cd at 2.77 Å, 3 Ba at 3.28–3.43 Å
Volume 154.1 Å³ per formula unit, formation energy -318 kJ/mol

-----

Relaxed crystal structures (calculated, machine-learned potential, ±5 kJ/mol per atom)

Nd
Space group Fm-3m (No. 225), 4 atoms in the conventional cell
Cell: a = 5.082 Å
Nd ×4 at 0.0000 0.0000 0.0000
Volume 32.8 Å³ per formula unit, formation energy 1 kJ/mol
Same arrangement of atoms: Ga, Ti, Cu, Mg

Nd2Ni17
Space group P6_3/mmc (No. 194), 38 atoms in the conventional cell
Cell: a = 8.307 Å, c = 8.028 Å
Nd ×2 at 0.0000 0.0000 0.7500
Nd ×2 at 0.3333 0.6667 0.7500
Ni ×6 at 0.0000 0.5000 0.0000
Ni ×12 at 0.1664 0.3328 0.9800
Ni ×12 at 0.6258 0.9542 0.2500
Ni ×4 at 0.3333 0.6667 0.3966
Volume 239.9 Å³ per formula unit, formation energy -306 kJ/mol
Same arrangement of atoms: Dy2Co17, Eu2Ni17, Ho2Co17, Th2Ni17

NdNi2
Space group Fd-3m (No. 227), 24 atoms in the conventional cell, origin choice 2
Cell: a = 7.245 Å
Nd ×8 at 0.6250 0.1250 0.6250
Ni ×16 at 0.2500 0.2500 0.5000
Volume 47.5 Å³ per formula unit, formation energy -106 kJ/mol
Same arrangement of atoms: PrFe2, NdIr2, HfCr2, NpAl2

NdNi5
Space group P6/mmm (No. 191), 6 atoms in the conventional cell
Cell: a = 4.922 Å, c = 3.949 Å
Nd ×1 at 0.0000 0.0000 0.0000
Ni ×3 at 0.0000 0.5000 0.5000
Ni ×2 at 0.3333 0.6667 0.0000
Volume 82.9 Å³ per formula unit, formation energy -166 kJ/mol
Same arrangement of atoms: NdCo5, CeCo5, ThFe5, ThNi5

Relaxed crystal structures (±0.05 eV/atom)

Nd4Ni
Space group P-1 (No. 2), 10 atoms in the conventional cell
Cell: a = 6.464 Å, b = 7.055 Å, c = 7.163 Å, α = 67.37 °, β = 71.27 °, γ = 83.38 °
Nd ×2 at 0.2538 0.6067 0.6063
Nd ×2 at 0.1553 0.1718 0.0557
Nd ×2 at 0.2430 0.1459 0.5184
Nd ×2 at 0.6912 0.3312 0.9131
Ni ×2 at 0.5204 0.0692 0.7745
Volume 142.8 Å³ per formula unit, formation energy -0.092 eV/atom

Nd7Ni3
Space group P6_3mc (No. 186), 20 atoms in the conventional cell
Cell: a = 9.825 Å, c = 6.236 Å
Nd ×2 at 0.3333 0.6667 0.4576
Nd ×6 at 0.1255 0.2510 0.2487
Nd ×6 at 0.5397 0.0793 0.4418
Ni ×6 at 0.8111 0.6222 0.1880
Volume 260.6 Å³ per formula unit, formation energy -0.216 eV/atom

NdNi3
Space group R-3m (No. 166), 36 atoms in the conventional cell
Cell: a = 4.996 Å, c = 24.607 Å
Nd ×6 at 0.0000 0.0000 0.8611
Nd ×3 at 0.3333 0.6667 0.6667
Ni ×18 at 0.9993 0.4997 0.9188
Ni ×6 at 0.0000 0.0000 0.6673
Ni ×3 at 0.6667 0.3333 0.8333
Volume 59.1 Å³ per formula unit, formation energy -0.353 eV/atom

Ni2NdO4
Space group C2/m (No. 12), 28 atoms in the conventional cell
Cell: a = 11.177 Å, b = 5.914 Å, c = 5.510 Å, β = 94.48 °
Nd ×2 at 0.5000 0.5000 0.0000
Nd ×2 at 0.0000 0.5000 0.5000
Ni ×4 at 0.8068 0.5000 0.8913
Ni ×4 at 0.6991 0.5000 0.4131
O ×8 at 0.6102 0.2411 0.2583
O ×4 at 0.8345 0.5000 0.2170
O ×4 at 0.6524 0.5000 0.7399
Volume 90.8 Å³ per formula unit, formation energy -1.839 eV/atom

NiNd2O4
Space group P4_2/ncm (No. 138), 28 atoms in the conventional cell, origin choice 2
Cell: a = 5.475 Å, c = 11.975 Å
Nd ×8 at 0.4855 0.4855 0.8633
Ni ×4 at 0.5000 0.5000 0.5000
O ×4 at 0.7500 0.7500 0.4717
O ×8 at 0.5507 0.5507 0.6796
O ×4 at 0.2500 0.7500 0.5000
*/

I love that these dudes who struggle to follow me down a straight hallway honestly think they could take down Gordon Freeman.

-- numbers from a calculation --
~~~
# Mixtures of solids and their lowest-energy products at 0 K (calculated)

4 PbCl4 + 2 RbCl -> 3 Cl2 + 3 PbCl2 + Rb2PbCl6   -1.41 ± 0.5 eV
HgI2 + 2 AgI -> Ag2HgI4   -0.05 ± 0.05 eV
2 RhBr3 + 3 Be -> 2 Rh + 3 BeBr2   -6.85 ± 0.2 eV
MgS + Cd: no products of lower energy found
LaF3 + YbF3: no products of lower energy found
HgBr2 + NaBr: no products of lower energy found
GeBr4 + SbBr3: no products of lower energy found
CdI2 + Mn -> Cd + MnI2   -0.57 ± 0.08 eV

* * *

# Relaxed crystal structures (±0.07 eV per atom)

### Pb7Cl2O8
Space group P2_1 (No. 4), 34 atoms in the conventional cell
Cell: a = 5.787 Å, b = 19.637 Å, c = 6.870 Å, β = 114.72 °
Pb ×2 at 0.0290 0.9938 0.6587; neighbours 4 O at 2.09–2.13 Å, 2 Cl at 2.47–3.34 Å
Pb ×2 at 0.6744 0.0321 0.9547; neighbours 5 O at 2.41–2.76 Å, 3 Cl at 3.18–3.24 Å
Pb ×2 at 0.2637 0.8807 0.0722; neighbours 4 O at 2.27–2.49 Å, 3 Cl at 3.34–3.51 Å
Pb ×2 at 0.5814 0.8528 0.6912; neighbours 4 O at 2.26–2.52 Å
Pb ×2 at 0.4471 0.1431 0.4966; neighbours 4 O at 2.26–2.59 Å, 1 Cl at 2.76 Å
Pb ×2 at 0.0730 0.1663 0.7953; neighbours 4 O at 2.31–2.48 Å, 1 Cl at 3.21 Å
Pb ×2 at 0.7706 0.2305 0.1535; neighbours 4 O at 2.04–2.07 Å
Cl ×2 at 0.2796 0.0516 0.1619; neighbours 6 Pb at 2.76–3.41 Å
Cl ×2 at 0.8776 0.9204 0.3373; neighbours 4 Pb at 2.47–3.51 Å
O ×2 at 0.7853 0.0741 0.6664; neighbours 4 Pb at 2.13–2.47 Å
O ×2 at 0.2775 0.0735 0.6786; neighbours 4 Pb at 2.09–2.48 Å
O ×2 at 0.3638 0.9384 0.8318; neighbours 4 Pb at 2.10–2.52 Å
O ×2 at 0.8661 0.9408 0.8381; neighbours 4 Pb at 2.11–2.49 Å
O ×2 at 0.4834 0.3026 0.0403; neighbours 3 Pb at 2.07–2.46 Å
O ×2 at 0.0259 0.3027 0.1484; neighbours 3 Pb at 2.06–2.31 Å
O ×2 at 0.7222 0.1698 0.8971; neighbours 4 Pb at 2.05–2.76 Å
O ×2 at 0.8142 0.1904 0.4407; neighbours 3 Pb at 2.04–2.49 Å
Volume 354.6 Å³ per formula unit, formation energy -16.78 eV per formula unit

### Ba2CdMnFe2F14
Space group C2/c (No. 15), 80 atoms in the conventional cell
Cell: a = 13.664 Å, b = 5.337 Å, c = 14.793 Å, β = 91.15 °
Ba ×8 at 0.3075 0.9561 0.8789; neighbours 12 F at 2.68–3.21 Å
Mn ×4 at 0.0000 0.0000 0.5000; neighbours 6 F at 2.05–2.16 Å
Cd ×4 at 0.5000 0.4460 0.7500; neighbours 6 F at 2.17–2.34 Å
Fe ×8 at 0.1195 0.4969 0.8757; neighbours 6 F at 1.90–1.98 Å
F ×8 at 0.3730 0.7121 0.7013; neighbours 1 Fe at 1.90 Å, 1 Cd at 2.34 Å, 2 Ba at 3.04–3.08 Å
F ×8 at 0.1651 0.7090 0.7779; neighbours 1 Fe at 1.95 Å, 2 Ba at 2.72–2.76 Å
F ×8 at 0.0098 0.5992 0.6583; neighbours 1 Fe at 1.91 Å, 1 Cd at 2.30 Å, 1 Ba at 2.68 Å
F ×8 at 0.2486 0.9452 0.5849; neighbours 1 Fe at 1.90 Å, 3 Ba at 2.78–3.21 Å
F ×8 at 0.1267 0.8015 0.9520; neighbours 1 Fe at 1.98 Å, 1 Mn at 2.16 Å, 2 Ba at 2.84–2.98 Å
F ×8 at 0.0568 0.9076 0.1249; neighbours 1 Mn at 2.05 Å, 1 Cd at 2.17 Å, 1 Ba at 2.69 Å
F ×8 at 0.4177 0.8254 0.5159; neighbours 1 Fe at 1.92 Å, 1 Mn at 2.08 Å, 1 Ba at 2.76 Å
Volume 269.7 Å³ per formula unit, formation energy -62.98 eV per formula unit

### URhSn
Space group P-62m (No. 189), 9 atoms in the conventional cell
Cell: a = 7.319 Å, c = 4.010 Å
U ×3 at 0.4160 0.4160 0.5000; neighbours 5 Rh at 2.98–3.04 Å, 6 Sn at 3.15–3.33 Å, 6 U at 3.81–4.01 Å
Sn ×3 at 0.7480 0.7480 0.0000; neighbours 4 Rh at 2.72–2.79 Å, 6 U at 3.15–3.33 Å, 2 Sn at 3.19 Å
Rh ×2 at 0.6667 0.3333 0.0000; neighbours 3 Sn at 2.79 Å, 6 U at 2.98 Å
Rh ×1 at 0.0000 0.0000 0.5000; neighbours 6 Sn at 2.72 Å, 3 U at 3.04 Å
Volume 62.0 Å³ per formula unit, formation energy -2.09 eV per formula unit

### ZnS
~~~

Navigating and moving through God of War's world is tedious and boring. Combat isn't expanded enough from the first game - encounters became so dull in the second half.

The beginning and the ending are both incredible but the story is all over the place for much of the experience. I wish the game was more linear - more focused.

Next comes numbers from a calculation. The piece continues afterwards.
~~~
Ba2SnS4 polymorphs (calculated, ±5 kJ/mol)

1) Pna2_1, 204.6 Å³ per formula unit, relative energy 10.0 kJ/mol
   Ba: 6 to 8 S at 3.06–3.49 Å
   Sn: 4 to 5 S at 2.34–3.39 Å
   S: 1 to 2 Sn at 2.34–3.39 Å, 3 to 4 Ba at 3.06–3.49 Å

2) P2_1/c, 197.4 Å³ per formula unit, relative energy 0.0 kJ/mol
   Ba: 8 to 9 S at 3.06–4.09 Å
   Sn: 4 S at 2.36–2.39 Å
   S: 1 Sn at 2.36–2.39 Å, 4 to 5 Ba at 3.06–4.09 Å

---

Ba2SrI6 polymorphs (±6 kJ/mol)

A) P-62m, 350.3 Å³ per formula unit, energy above the lowest 0.0 kJ/mol; a = 9.048 Å, c = 4.941 Å
   Ba (0.333, 0.667, 0.500): 9 I at 3.45–3.69 Å
   Sr (0.000, 0.000, 0.000): 9 I at 3.35–3.68 Å
   I (0.000, 0.594, 0.000): 1 Sr at 3.68 Å, 4 Ba at 3.69 Å
   I (0.000, 0.251, 0.500): 2 Sr at 3.35 Å, 2 Ba at 3.45 Å
B) P-31m, 444.2 Å³ per formula unit, energy above the lowest 77.4 kJ/mol; a = 8.542 Å, c = 7.030 Å
   Ba (0.333, 0.667, 0.500): 6 I at 3.41 Å
   Sr (0.000, 0.000, 0.000): 6 I at 3.27 Å
   I (0.000, 0.670, 0.763): 1 Sr at 3.27 Å, 2 Ba at 3.41 Å
C) I4/mmm, 398.7 Å³ per formula unit, energy above the lowest 27.9 kJ/mol; a = 5.722 Å, c = 24.353 Å
   Ba (0.000, 0.000, 0.665): 8 I at 3.53 Å
   Sr (0.000, 0.000, 0.000): 8 I at 3.47 Å
   I (0.500, 0.000, 0.580): 2 Sr at 3.47 Å, 2 Ba at 3.53 Å
   I (0.500, 0.000, 0.750): 4 Ba at 3.53 Å
D) P321, 405.0 Å³ per formula unit, energy above the lowest 54.8 kJ/mol; a = 13.160 Å, c = 8.099 Å
   Ba (0.000, 0.590, 0.500): 8 I at 3.37–3.79 Å
   Ba (0.000, 0.271, 0.000): 8 I at 3.41–4.12 Å
   Sr (0.333, 0.667, 0.900): 6 I at 3.20–3.24 Å
   Sr (0.000, 0.000, 0.500): 6 I at 3.26 Å
   I (0.038, 0.829, 0.249): 1 Sr at 3.26 Å, 3 Ba at 3.41–4.12 Å
   I (0.276, 0.827, 0.656): 1 Sr at 3.24 Å, 3 Ba at 3.63–3.79 Å
   I (0.128, 0.546, 0.168): 1 Sr at 3.20 Å, 2 Ba at 3.37–3.42 Å

---

Ba2SrMnO6 polymorphs (±7 meV/atom)

A) Fm-3m, 147.6 Å³ per formula unit, energy above the lowest 0 meV/atom; a = 8.389 Å
   Ba (0.250, 0.250, 0.250): 12 O at 2.98 Å
   Sr (0.500, 0.000, 0.000): 6 O at 2.35 Å
   Mn (0.000, 0.500, 0.500): 6 O at 1.84 Å
   O (0.220, 0.000, 0.000): 1 Mn at 1.84 Å, 1 Sr at 2.35 Å, 4 Ba at 2.98 Å
B) Pn-3, 147.5 Å³ per formula unit, energy above the lowest 0 meV/atom; a = 8.388 Å; origin choice 2
   Ba (0.250, 0.250, 0.250): 12 O at 2.98 Å
   Ba (0.750, 0.750, 0.250): 12 O at 2.89–3.06 Å
   Sr (0.000, 0.000, 0.000): 6 O at 2.35 Å
   Mn (0.500, 0.500, 0.500): 6 O at 1.84 Å
   O (0.993, 0.007, 0.280): 1 Mn at 1.84 Å, 1 Sr at 2.35 Å, 4 Ba at 2.89–3.06 Å

---

Ba2SrN2 polymorphs (±0.8 kcal/mol)

1) Pmmn, 131.5 Å³ per formula unit, relative energy 8.3 kcal/mol
   Ba: 4 N at 2.56–2.97 Å
   Sr: 4 N at 2.65–2.68 Å
   N: 4 Ba at 2.56–2.97 Å, 2 Sr at 2.65–2.68 Å
2) P-3m1, 132.2 Å³ per formula unit, relative energy 0.0 kcal/mol
   Ba: 3 N at 2.58 Å
   Sr: 6 N at 2.80 Å
   N: 3 Ba at 2.58 Å, 3 Sr at 2.80 Å

---

Ba2SrWO6 polymorphs (±6 kJ/mol)

A) Fm-3m, 156.9 Å³ per formula unit, energy above the lowest 22.9 kJ/mol
   Ba: 12 O at 3.04 Å
   Sr: 6 O at 2.37 Å
   W: 6 O at 1.92 Å
   O: 1 W at 1.92 Å, 1 Sr at 2.37 Å, 4 Ba at 3.04 Å
B) R-3, 155.7 Å³ per formula unit, energy above the lowest 0.8 kJ/mol
   Ba: 12 O at 2.69–3.43 Å
   Sr: 6 O at 2.41 Å
   W: 6 O at 1.92 Å
   O: 1 W at 1.92 Å, 1 Sr at 2.41 Å, 4 Ba at 2.69–3.43 Å
C) Pn-3, 156.4 Å³ per formula unit, energy above the lowest 11.6 kJ/mol
   Ba: 12 O at 3.03 Å
   Ba: 12 O at 2.73–3.33 Å
   Sr: 6 O at 2.40 Å
   W: 6 O at 1.92 Å
   O: 1 W at 1.92 Å, 1 Sr at 2.40 Å, 4 Ba at 2.73–3.33 Å
~~~

2018's God of War was refreshing, the combat was so different from the other games, and the exploration was a welcome addition to the series. But the sharpness from the first game has dulled quite a lot. Nearly none of the issues from the first game were addressed.

I also still hate how combat difficulty is nearly entirely based on your player level - makes counquering bosses feel less satisfying.

Presentation wise - it excells in every aspect. And again the emotional story beats are done exceptionally well. I enjoyed the game - just wish it was buttoned up and shorter - i dont think the gameplay loop can sustain a 20+ hour experience.

Amazing. Goes from silly cartoon boss fights to heartbreaking tragedy in some of the tightest PS2 games I've ever found at a Goodwill.

Only thing holding up this game is my nostalgia and the alright soundtrack

I should go play this game again. Because if my memories serve me well, this is not a good game.

The 80s aesthetic feels so tired in 2020 but when Hotline Miami came out it felt so fresh and exciting. The blood-pumping music, the frenetic gameplay, everything just melted together into a cocaine induced synth-wave nightmare.

And thats what its all about

its about family

A braindead hack n slash with a decent setting but overall so goddamn boring I couldn't even get halfway through it.